(I snapped this picture of Miracle last night while he slept... isn't that too cute!?) First off I am proud to announce that the baby cats Miracle and Gizmo that have been exclusively in the bedroom are now free to roam the whole house.. and Rebel and Princess are totally ok with it! YAY! In fact Rebel is playing with them! No more hissing and fighting DOUBLE YAY! LOL...

Next comes simulation data. The article continues afterwards.
<<<
Crystal structures (calculated, ±1.2 kcal/mol per atom)

ZnTl3
Space group Fm-3m (No. 225), 16 atoms in the conventional cell
Cell: a = 7.374 Å
Tl ×4 at 0.0000 0.0000 0.0000; neighbours 8 Tl at 3.19 Å
Tl ×8 at 0.7500 0.7500 0.7500; neighbours 4 Zn at 3.19 Å, 4 Tl at 3.19 Å
Zn ×4 at 0.0000 0.0000 0.5000; neighbours 8 Tl at 3.19 Å
Volume 100.2 Å³ per formula unit, formation energy 13 kcal/mol
Same arrangement of atoms: AuBi3, Sn3S, Sn3Se, Mg3Bi

K2AuBi
Space group Cmcm (No. 63), 16 atoms in the conventional cell
Cell: a = 10.499 Å, b = 7.883 Å, c = 6.493 Å
K ×8 at 0.8282 0.3274 0.7500; neighbours 4 Au at 3.54–4.05 Å, 4 Bi at 3.55–3.73 Å, 7 K at 3.61–4.27 Å
Bi ×4 at 0.0000 0.7211 0.7500; neighbours 2 Au at 2.73 Å, 8 K at 3.55–3.73 Å
Au ×4 at 0.0000 0.0000 0.5000; neighbours 2 Bi at 2.73 Å, 2 Au at 3.25 Å, 8 K at 3.54–4.05 Å
Volume 134.4 Å³ per formula unit, formation energy -38 kcal/mol

Cs3BO3
Space group Pbam (No. 55), 56 atoms in the conventional cell
Cell: a = 10.875 Å, b = 10.934 Å, c = 10.338 Å
Cs ×8 at 0.7542 0.7556 0.2492; neighbours 6 O at 3.04–3.16 Å
Cs ×4 at 0.6704 0.9862 0.5000; neighbours 6 O at 2.80–3.87 Å
Cs ×4 at 0.5173 0.6703 0.0000; neighbours 6 O at 2.78–3.86 Å
Cs ×4 at 0.5000 0.5000 0.3148; neighbours 6 O at 2.93–3.38 Å
Cs ×4 at 0.5000 0.0000 0.1846; neighbours 6 O at 2.94–3.36 Å
B ×4 at 0.7556 0.9675 0.0000; neighbours 3 O at 1.39 Å
B ×4 at 0.9673 0.7447 0.5000; neighbours 3 O at 1.39 Å
O ×8 at 0.6981 0.5103 0.1176; neighbours 1 B at 1.40 Å, 6 Cs at 2.90–3.36 Å
O ×4 at 0.6653 0.8777 0.0000; neighbours 1 B at 1.39 Å, 6 Cs at 2.78–3.86 Å
O ×4 at 0.8791 0.8365 0.5000; neighbours 1 B at 1.39 Å, 6 Cs at 2.80–3.87 Å
O ×8 at 0.5093 0.8028 0.3825; neighbours 1 B at 1.40 Å, 6 Cs at 2.93–3.38 Å
Volume 153.7 Å³ per formula unit, formation energy -346 kcal/mol

VCoNiPd
Space group R3m (No. 160), 12 atoms in the conventional cell
Cell: a = 2.623 Å, c = 25.135 Å
V ×3 at 0.0000 0.0000 0.2526; neighbours 3 Co at 2.57 Å, 6 V at 2.62 Å, 3 Pd at 2.65 Å
Co ×3 at 0.0000 0.0000 0.0021; neighbours 3 Ni at 2.46 Å, 3 V at 2.57 Å, 6 Co at 2.62 Å
Ni ×3 at 0.6667 0.3333 0.0795; neighbours 3 Co at 2.46 Å, 6 Ni at 2.62 Å, 3 Pd at 2.65 Å
Pd ×3 at 0.3333 0.6667 0.1659; neighbours 6 Pd at 2.62 Å, 3 Ni at 2.65 Å, 3 V at 2.65 Å
Volume 49.9 Å³ per formula unit, formation energy 1 kcal/mol

CaBe3Ti2Si3O12
Space group P2_1/c (No. 14), 84 atoms in the conventional cell
Cell: a = 8.073 Å, b = 7.636 Å, c = 16.116 Å, β = 119.98 °
Ca ×4 at 0.5024 0.0047 0.2501; neighbours 12 O at 2.43–3.07 Å
Ti ×4 at 0.8387 0.0462 0.0890; neighbours 6 O at 2.18–2.32 Å
Ti ×4 at 0.1701 0.9486 0.4251; neighbours 6 O at 2.16–2.28 Å
Be ×4 at 0.8424 0.6542 0.7627; neighbours 4 O at 1.61–1.64 Å
Be ×4 at 0.4753 0.8418 0.4086; neighbours 4 O at 1.61–1.64 Å
Be ×4 at 0.8155 0.3435 0.4203; neighbours 4 O at 1.61–1.64 Å
Si ×4 at 0.8439 0.2669 0.7659; neighbours 4 O at 1.62–1.64 Å
Si ×4 at 0.8109 0.7722 0.9222; neighbours 4 O at 1.62–1.63 Å
Si ×4 at 0.4664 0.2690 0.9063; neighbours 4 O at 1.62–1.64 Å
O ×4 at 0.2933 0.3693 0.0435; neighbours 1 Si at 1.63 Å, 1 Be at 1.64 Å, 1 Ti at 2.16 Å, 1 Ca at 3.06 Å
O ×4 at 0.8882 0.4605 0.8131; neighbours 1 Si at 1.62 Å, 1 Be at 1.64 Å, 1 Ti at 2.19 Å, 1 Ca at 2.76 Å
O ×4 at 0.7581 0.9650 0.9438; neighbours 1 Si at 1.62 Å, 1 Be at 1.63 Å, 1 Ti at 2.18 Å, 1 Ca at 2.77 Å
O ×4 at 0.3749 0.4641 0.8836; neighbours 1 Si at 1.62 Å, 1 Be at 1.64 Å, 1 Ti at 2.17 Å, 1 Ca at 2.82 Å
>>>
The article goes on here.

We call Miracle Rebel's "mini me" cause he looks JUST like him... so its Dr. Evil and his Mini Me (for those of you who have seen Austin Powers LOL! DON'T MIND THE MESS IN THE BACK... I had a wild hair to pull everything out of the closet so that's what you see lol! The only one who has a bit of a problem with the babies is Pitts, but he'll get over it. Rebel actually stood up to Pitts like he was "defending" the babies yesterday when Pitts started hissing. It was pretty wild. Rebel wanted to start coming in the bedroom about a week ago (I think he just got tired of not being able to be with Mama... I mean he is my baby LOL), so I let him in under special watchful eye! He hissed a little bit a few times and was "redirected"... just like a kid. So the door gate was removed during the day only. At night he had to go. But a couple of nights ago I decided to leave the gate open and see how the night went. All was well so the gate is gone and the babies are beginning to venture into the rest of the house. But they are still coming back to the bedroom and sleeping on the bed with me at night LOL. Yes my cats are very spoiled! The itty bitty baby, Mittens, is doing well too. Her wounds have healed, I weaned her from the kitten milk and even from the wet food, and she is on dry food and water. She is completely box trained and she is relocated... to DD's room. There was a bit of an issue with Miracle and Mittens, so my DD asked if Mittens could live with her in her room. After an hour of discussing how important her care was and what all to do, we "baby proofed" her room and away she went. They are having fun being roomies LOL! So all is well in the land of the cats!
One of the freecycle "trades" I had was to pick up 2 mystery boxes. I kinda like mystery boxes because you are always surprised. Sometimes you get lucky, and sometimes you don't. Well in these boxes were some great items I will be able to use! I got a baby wipes warmer, baby monitor set, and some baby bottles! All these items will come in very handy when I start watching my little visitor on a regular basis! YAY! I also received some jeans in good condition, 3 very nice watches, some new packs of paper, and a few other things I think I can utilize. Once I took what I could use, I freecycled the rest. I also had another pickup of around 3-4 weeks worth of coupons from a lady right down the road. Freecycle is a great thing and I encourage you ALL to join your local groups! Visit Freecycle and find the group closest to you. Just be a courteous freecycler and people will be more willing to trade with you and recommend you to others. If you say you will pick up, then follow through promptly. Reputation means alot there.

Then I got to thinking that since I needed a sturdy diaper bag for when I take my little compadre out with me somewhere, why not just make one. (Sorry for the bad picture... taken with my bad phone LOL). I took a pair of old dark blue jeans I don't fit and made a booty bag and adorned it with "It's A Boy" ribbon! I have pockets on the outside for holding juice bottles, etc. and planty of room in my "big butt jeans" for diapers, wipes, food, toys, etc. I also made a couple of burp rags I normally make and sell as well. I think its cute and I filled it last night with all kinds of goodies! We are ready to hit the road jack! Sturdy denim and poly-webbing straps... oh yea, won't have any problems with this bag LOL! I plugged in the baby monitor I got on freecycle and it works great! I also sterilized the wipe warmer and the bottles (did not come with nipples though). I washed the bottles with soap and water and then sterilized them in a big soup pot of boiling water. (Remind me to get nipples and a bottle brush LOL) Wow has it been a long time since I had to do all that! But it's like riding a bike I suppose... You really never forget how. Its kind of exciting really... LOL.

Ok well it's that time. Its the first day of the Christmas Challenge YAY! I hope this is going to be so fun that I will want to keep going for the next year LMAO! Kidding! Ok, so I have decided that today I am going to do gift #1 which is a kitchen set. (I can't tell you WHO it's for, because most of my family members pop in and read from time to time. LMAO) I have a beautiful floral material that I will be using to make all the kitchen essentials of pot holders, oven mitts, etc. I am gonna pair that with a book made from all my recipes for soups... a custom cook book if you will. The cover will be printed on custom paper to match the fabric. Finally when I am done with all the sewing, I will go and purchase one or 2 larger cooking utensils... a ladle and maybe a wooden spoon... and tie that to the package with a color coordinated bow. Isn't that a neat gift? I know I would love to get something like that! (Oh shoot, I just realized that once you see the material, my family at least, will know who its for LOL! Man I didn't think about all of that LMAO! Will have to ask who all reads my blog... hmmm... I know mom and Dad do at the very least!) I'm rather excited!
Now aside from the gifts I am giving, I got baby on the brain, as you can probably tell... and I'm trying to prep to have a baby in the house again after over a decade! I was thinking about when my kids were babies and how my mother used to LOVE putting DD in those little Bonnets! OMG we couldn't go anywhere without her trying to put one on DD's head LMAO! Well I found on my thrifty fun site, an easy way to make some rather unique bonnets using bandanas! I started laughing uncontrollably and immediately thinking of my mother! Now you may want to make these as a gift, and that would be cool too... Make sure to visit the site page for great step-by-step photos too! So here it is, the

Craft Idea of the Day: Bandana Bonnets
ribbon 59"
elastic 3" 1/4-1/2 wide
fuseable web
sewing machine
Step 1: Iron Bandana to get out all store wrinkles. (You can also wash and dry to get out all the starchy stiffness if you desire)
Step 2: Open Bandana up wrong side facing up. Fold one edge toward the middle 6inches. Bring other edge to meet it. Iron in new creases.
Step 3: Apply fuseable web to the back of your ribbon
Step 4: Center Ribbon over seam where the two edges meet. Iron ribbon into place over the seam. Be sure to follow factory directions for your fuseable web. The smaller of the two sides is the front of the bonnet and the larger is the back of the bonnet.
Step 5. You are now going to make the casing for the elastic at the back. You will sew a straight line from one edge to the other about 1/2 and inch from the fold. At this time you can also use the machine to add a decorative stitch to your ribbon or you can hand embroider over the ribbon to make it more secure.
Step 6: And here is where it gets a bit tricky. Thread your 3 inches of ribbon into the casing. Gathering as evenly as you can. Secure your elastic together by sewing over the two ends a few times. Release the elastic and with needle and thread close the gap that remains over the elastic.
By Hanane from Garland, TX
Alright, for today's FANTASTIC EDIBLE FLOWER I want to discuss the rose... my personal favorite flower! The rose is a beautiful focal piece that is also pleasing to the palate. Now I am sure many of us have heard of "FLAN", a very popular dessert of hispanic origins. Well, this recipe makes a fabulous flan, giving you the scent of roses with every bite.

Rose: Rosa rugosa or R. gallica officinalis
Tastes like: sweet, aromatic flavor, stronger fragrance produces a stronger flavor. Be sure to remove the bitter white portion of the petals. Rose hips are also edible.
Interesting Facts about Roses
The rose is the favorite flower of 85% of Americans.
In 1986, then President Ronald Reagan signed legislation making the rose the official National Flower of the United States.
George Washington bred roses at his home.
A fossilized rose, which was 35 million years old, was found in Florissant, Colorado.
Over 900 acres of greenhouse roses are harvested in the United States every year. 60% of these are grown in California.
Florists sell millions of roses each year in the United States. The two biggest days for sales are Mother’s Day and Valentine’s Day. Christmas is the third highest day for rose sales.
Columbus’ crew picked a rose branch out of the ocean on October 11, 1492. This signaled the presence of land. The very next day, Columbus discovered America.
Rose hips contain more Vitamin C than any other fruit or vegetable.
Ancient Romans believed that white roses grew where the tears of Venus fell when she was mourning Adonis.
Shakespeare referred to roses over fifty times in his works.
Mythology says that roses grew thorns when Cupid accidentally shot an arrow into a rose garden.
The oldest rose in the world has flourished for over 1,000 years on the wall of Hildeshiem Cathedral in Germany.

Rose Petal Flan
1/2 cup granulated sugar
2 Tbsp water
2 cups whole milk
1/2 cup sugar
2 eggs
2 egg yolks
1/4 teaspoon vanilla extract
1 tablespoon rose water*
Special items needed
4 6-ounce ramekins
*Rose water can be found in Mediterranean markets and also Whole Foods in the baking department. According to the Doña Tomàs book you can also make your own by boiling a cup of rose petals (fresh from a garden, not store-bought, no pesticides, no fungicides) in a cup of water with a tablespoon of honey, for 10 minutes. Let steep overnight and then strain. Refrigerate for up to 2 weeks.
1 Have your ramekins ready, near the stove. When you pour out the caramelized sugar you will want to work fast. Place the sugar and water in a small, thick-bottomed saucepan. Heat on medium heat. As the sugar beings to melt, gently stir with a wooden spoon to break up unmelted lumps. Once the sugar has melted it will begin to turn golden and then darker brown. As soon as it turns a strong shade of reddish brown, remove the pan from the heat, working quickly, evenly divide the sugar between the ramekins, coating the bottom of each ramekin. Place the ramekins in a 2-inch deep baking dish.
2 Preheat oven to 350°F. In a small saucepan, on medium high heat, mix sugar and milk until the milk is warm to the touch and the sugar has completely dissolved (about 120°F). Do not let the milk boil. Remove from heat. In a separate mixing bowl, whisk together eggs, egg yolks, vanilla and rose water. Temper the egg mixture with a little (about 1/4 cup) of the warm milk mixture, whisking as you add the milk. Add the egg mixture back into the pan of milk. Lower the heat to low and whisk the egg mixture in for a minute until the egg mixture is fully incorporated.
3 Pour custard mixture into the ramekins, up to about 1/4-inch from the top edge of the ramekins. Pour enough hot water into baking pan to come halfway up sides of ramekins.
4 Bake on the middle rack until centers of flans are gently set, about 45 minutes. Transfer flans to rack and cool. Chill until cold, about 2 hours. (Can be made 2 days ahead.)
5 To serve, run small sharp knife around flan to loosen. Turn over onto plate. Shake gently to release flan. Carefully lift off ramekin allowing caramel syrup to run over flan. Repeat with remaining flans and serve. If you have refrigerated the flan over night and the flan won't easily release, you can heat it in the microwave for a few seconds (10-15) to loosen it.
Serves 4.
As an added bonus, I am bringing you ANOTHER recipe that is very popular to use roses with!
2 1/2 cups apple juice OR white wine
1 cup fresh rose petals or scented geranium flowers and leaves
4 cups sugar
1/4 lemon juice
1 - 2 drops food coloring (optional)
3 ounces of liquid pectin
fresh flower petals (optional)
Bring juice or wine to a boil and pour over petals. Cover and steep until liquid has cooled, then strain out flowers leaving only liquid. Combine 2 cups of this flower infusion with sugar, lemon juice and food coloring. Bring to a boil over high heat and as soon as the sugar has dissolved, stir in the pectin. Return to a rolling boil, stirring, and boiling for exactly 1 minute. Remove the jelly from the heat and skim off any foam. Let jelly cool slightly and add more flower petals (if desired), then pour into sterilized jars. If petals do not stay suspended, stir jelly as it cools until petals stay in place. Process in hot water bath or seal with paraffin. Yields: 4 - 5 half pints
Alright folks, I am gonna leave you for today. I want to hear how many of you are starting your Christmas Challenge today and what you are doing... let's have some fun with this! I am gonna go start sewing my little hands off, so you take care, be safe, and SMILE! See you tomorrow... HUGS!
I have always heard there are certain flowers you can eat and cook with but I have always been scared to try them. But I love flan so I just might try this. Are we going to get to see the crafts right after you are done or do we have to wait HAHA because I am excited to see all your creations. Have a greatly productive day. And HI to your mom and dad too HAHA.
ReplyDeleteHi Tabitha! And The Lurker Dad says Hi too! Great blog today. Wonder if that first gift is mine. Maybe, huh? LOL The Christmas challenge has begun. I dont know if I will make any gifts for this years gift-giving but you have inspired me to finish a bunch of crochet projects that have been building up. I have a couple of afghans to finish, a couple of toy animals to finish and some miscellaneous items to continue and try to get done. So in a way you have inspired me with your challenge. I will keep you informed.
ReplyDeleteThe cat picture is so cute. My crazy cats seem to almost pose for me when I want a picture of them. Crazy, huh? Glad yours are starting to get along with each other. It just takes a little time for animals to adjust to new surroundings and new creatures around them. Hows the bunny? Is it getting adjusted as well? I have been bird watching lately since its tough to get around right now. I have cardinals, white winged doves, blue jays, cranes, finches, black birds and a mockingbird with her three babies (who are learning how to fly right now) that visit my yard and bird feeders. Its amazing to watch. Since my windows are kind of tinted they cant see me looking at them too easily and I am having a good time watching their antics.
I'm crazy about flan! I love it!! This recipe is great as far as I'm concerned; and the rose topping sounds very interesting. I always like to try new things. Keep on with the flower recipes. So far your two for two days straight with winners. How about cactus jelly? The bloom turns into the fruit, so is that considered eating the flower? LOL Just kidding! Most plant blooms turn into the fruit or veggie. Just throwing a little confusion into the mix. I'm just an agitator, as my DH would say. LOL
Hope your day goes well. Everyone remember to do a random act of kindness today. It will brighten someones day and yours as well. Til next time.....
hi renee...
ReplyDeleteneed some reminding here... i have looked but cannot find the rules per se for the christmas challenge...... can yo tell me again
also. what baby are u watching? is your brother ok? i have read a few days back and cant find reference to that either..
been sick here and am so behind in all on the web...